Monday, March 16, 2009

Conflict Boxes

Scene Level Conflict Boxes

This month (March 2009) over on the Compuserve Books and Writers Forum in Writer's Exercises, we're talking about scene level Conflict Boxes. If you want to participate by posting an exercise and commenting on the work of others, hop on over there. Here is what we're working on:

One way to increase tension in a scene is to ensure there is an appropriate conflict lock between the scene protagonist and a scene antagonist, obstacle or opposing force. In other words, in every scene your protagonist should have a goal, and there should be some person or thing which is working in opposition to that goal.

Jennifer Crusie and Michael Hauge refer to this as a Conflict Box, and it looks something like this:

For the purposes of this discussion, let’s focus on scenes where there is a protagonist and a scene antagonist operating in conflict. Recognize that in some scenes it may be a non-human obstacle or opposing force, but let’s ignore those scenes for now. Also note that the scene antagonist may not be the same as your story antagonist. A scene antagonist may be your protagonist’s best friend, side kick, mentor, ally, etc… or a complete stranger. The scene antagonist is simply the person who is preventing your protagonist from meeting his or her immediate goal.

Tension in scenes is increased when there is a conflict lock between the protagonist and the antagonist – when the protagonist’s attempts to achieve his/her goal directly blocks the antagonists attempts to achieve his/her goal.

In the Protagonist's row, the conflict should be the ACTION the PROTAGONIST takes to block the antagonist. In the antagonist's row, the conflict should be the ACTION the ANTAGONIST takes to block the protagonist.

<<<
Relaxed crystal structures (computed, ±5 kJ/mol per atom)

MnFeP2O8
Space group Pm (No. 6), 72 atoms in the conventional cell
Cell: a = 9.676 Å, b = 5.809 Å, c = 14.264 Å, β = 90.05 °
Mn ×1 at 0.7178 0.0000 0.0256; neighbours 6 O at 1.86–2.25 Å
Mn ×1 at 0.2184 0.0000 0.1423; neighbours 6 O at 1.85–2.24 Å
Mn ×1 at 0.7813 0.5000 0.1910; neighbours 6 O at 1.86–2.22 Å
Mn ×1 at 0.7204 0.0000 0.3588; neighbours 6 O at 1.85–2.24 Å
Mn ×1 at 0.2217 0.0000 0.4756; neighbours 6 O at 1.85–2.23 Å
Mn ×1 at 0.7196 0.0000 0.6914; neighbours 6 O at 1.85–2.26 Å
Fe ×1 at 0.2765 0.5000 0.3135; neighbours 6 O at 1.91–2.12 Å
Fe ×1 at 0.7786 0.5000 0.5205; neighbours 6 O at 1.91–2.14 Å
Fe ×1 at 0.2770 0.5000 0.6471; neighbours 6 O at 1.91–2.14 Å
Fe ×1 at 0.2249 0.0000 0.8132; neighbours 6 O at 1.90–2.16 Å
Fe ×1 at 0.7757 0.5000 0.8534; neighbours 6 O at 1.91–2.14 Å
Fe ×1 at 0.2744 0.5000 0.9810; neighbours 6 O at 1.90–2.13 Å
P ×1 at 0.5921 0.5000 0.0369; neighbours 4 O at 1.51–1.56 Å
P ×1 at 0.0898 0.5000 0.1307; neighbours 4 O at 1.50–1.56 Å
P ×1 at 0.9057 0.0000 0.2014; neighbours 4 O at 1.52–1.55 Å
P ×1 at 0.4061 0.0000 0.2984; neighbours 4 O at 1.52–1.55 Å
P ×1 at 0.5957 0.5000 0.3691; neighbours 4 O at 1.50–1.56 Å
P ×1 at 0.0934 0.5000 0.4629; neighbours 4 O at 1.51–1.56 Å
P ×1 at 0.9074 0.0000 0.5347; neighbours 4 O at 1.52–1.55 Å
P ×1 at 0.4087 0.0000 0.6310; neighbours 4 O at 1.51–1.55 Å
P ×1 at 0.5927 0.5000 0.7029; neighbours 4 O at 1.51–1.56 Å
P ×1 at 0.0925 0.5000 0.7962; neighbours 4 O at 1.51–1.56 Å
P ×1 at 0.9040 0.0000 0.8688; neighbours 4 O at 1.51–1.55 Å
P ×1 at 0.4054 0.0000 0.9660; neighbours 4 O at 1.51–1.55 Å
O ×1 at 0.4378 0.5000 0.0559; neighbours 1 P at 1.52 Å, 1 Fe at 1.91 Å
O ×2 at 0.6648 0.7058 0.0863; neighbours 1 P at 1.56 Å, 2 Mn at 1.98–2.22 Å
O ×1 at 0.3786 0.0000 0.0711; neighbours 1 P at 1.52 Å, 1 Mn at 1.85 Å
O ×1 at 0.8795 0.0000 0.0961; neighbours 1 P at 1.52 Å, 1 Mn at 1.86 Å
O ×2 at 0.1633 0.7039 0.0800; neighbours 1 P at 1.56 Å, 1 Mn at 2.01 Å, 1 Fe at 2.13 Å
O ×1 at 0.9354 0.5000 0.1115; neighbours 1 P at 1.52 Å, 1 Mn at 1.87 Å
O ×1 at 0.0613 0.0000 0.2177; neighbours 1 P at 1.52 Å, 1 Mn at 1.86 Å
O ×2 at 0.8356 0.2054 0.2513; neighbours 1 P at 1.55 Å, 2 Mn at 1.99–2.24 Å
O ×1 at 0.1165 0.5000 0.2346; neighbours 1 P at 1.50 Å, 1 Fe at 1.91 Å
O ×1 at 0.6227 0.5000 0.2642; neighbours 1 P at 1.52 Å, 1 Mn at 1.86 Å
O ×2 at 0.3347 0.2064 0.2495; neighbours 1 P at 1.55 Å, 1 Fe at 2.01 Å, 1 Mn at 2.24 Å
O ×1 at 0.5618 0.0000 0.2827; neighbours 1 P at 1.52 Å, 1 Mn at 1.88 Å
O ×1 at 0.4426 0.5000 0.3870; neighbours 1 P at 1.50 Å, 1 Fe at 1.92 Å
O ×2 at 0.6693 0.7036 0.4194; neighbours 1 P at 1.56 Å, 1 Mn at 1.99 Å, 1 Fe at 2.14 Å
O ×1 at 0.3813 0.0000 0.4041; neighbours 1 P at 1.53 Å, 1 Mn at 1.85 Å
O ×1 at 0.8814 0.0000 0.4290; neighbours 1 P at 1.53 Å, 1 Mn at 1.85 Å
O ×2 at 0.1685 0.2961 0.4129; neighbours 1 P at 1.56 Å, 1 Mn at 2.01 Å, 1 Fe at 2.12 Å
O ×1 at 0.9405 0.5000 0.4424; neighbours 1 P at 1.51 Å, 1 Fe at 1.92 Å
O ×1 at 0.0630 0.0000 0.5504; neighbours 1 P at 1.52 Å, 1 Mn at 1.87 Å
O ×2 at 0.8367 0.2069 0.5834; neighbours 1 P at 1.55 Å, 1 Fe at 2.01 Å, 1 Mn at 2.26 Å
O ×1 at 0.1192 0.5000 0.5670; neighbours 1 P at 1.51 Å, 1 Fe at 1.91 Å
O ×1 at 0.6192 0.5000 0.5988; neighbours 1 P at 1.51 Å, 1 Fe at 1.91 Å
O ×2 at 0.3367 0.7932 0.5823; neighbours 1 P at 1.55 Å, 1 Fe at 2.02 Å, 1 Mn at 2.23 Å
O ×1 at 0.5643 0.0000 0.6128; neighbours 1 P at 1.53 Å, 1 Mn at 1.87 Å
>>>

Using a story we all know (and a story level rather than a scene level conflict), in the first Indiana Jones movie, the conflict lock looks like this:

You could replace the word "Conflict" with the word "Action" to show the dynamic nature of the conflict box. Conflict occurs when two character's actions block the goals of the other.
Indiana Jones’ goal of obtaining the ark is in direct conflict with the Nazi’s goal of obtaining the ark. The actions of the protagonist block the antagonist from achieving his goal, and the actions of the antagonist block the protagonist from achieving his goal.
There are a number of things to keep in mind when determining if you have a conflict lock in your scene:
  • Conflict locks are best used when the protagonist’s goals are external, concrete and specific. If your protagonist’s goal is internal, try to find a McGuffin, something physical, to stand in as the external symbol of the internal struggle. A concrete, external goal is something that the reader can visualize. It may stand-in for an inner emotion.
  • The scene antagonist should also have a goal he/she is willing to fight for. In other words, the antagonist is not just there to block the protagonist, but he/she also has something he/she wants.
  • The protagonist’s and antagonist’s goals must conflict. There is no obvious way for both to win. For one character to obtain their goal, the other character must loose. Their goals are mutually exclusive.
  • What the antagonist is doing to obtain his goal is also what he is doing to block the protagonist. If the antagonist wins, the protagonist fails.
  • The protagonist and antagonist do not have to have the same goal. For example, imagine there are two teenage siblings who share a car. The conflict lock might look like this:

  • So, either both characters have the same goal (the ark), or they have different goals which are in direct opposition (both teens want the car).
Remember, in terms of storytelling, your protagonist has a goal in the story. Each scene in your story provides either progress or a setback. Your job as the writer is to set up barriers and obstacles, through the use of antagonists, to make your protagonist’s job harder. This adds tension to your story and your scenes.
Examples:As examples of conflict lock, let’s look at some scenes from fairy tales – since most people are familiar with these.

Example 1: Goldilocks and the Three BearsSet-up: After a vigorous walk, and a filling breakfast, Goldilocks decides to take a nap.

Analysis: Papa Bear prevents Goldilocks from meeting her immediate goal – getting a nap. Goldilocks prevents Papa Bear from his goal – keep his family safe by keeping strangers out of the house. Goldilocks cannot meet her goal of getting a nap if Papa Bear won’t let her stay and sleep.

Example 2: Hansel and Gretel
Set-up: Hansel and Gretel get lost in the woods. The children are hungry when they stumble upon the witch’s gingerbread house and begin to nibble.

Analysis: The witch prevents Hansel and Gretel from eating her candy house by locking them in a cage. Once locked in the cage, Hansel and Gretel have no immediate way to satisfy their hunger.

Example 3: Jack and the Beanstalk
Set-up: Jack finds some magic beans and climbs the resulting beanstalk to the giant’s home in the sky, where he steals various items of value in order to keep his mother out of poverty.

Analysis: Jacks wants to save his mother from poverty and keeps stealing from the giant. The giant wants to protect his valuable items, but Jack keeps outsmarting him. Jack only wins when the giant looses.

If you’d like to post a good example of a conflict lock, either from a book you’ve read or from a movie, feel free to post as a reply to this thread! If you disagree with something I've said above, let's discuss it!

Wednesday, March 4, 2009

[simulation data, not part of this text]
=====
## Crystal structures (computed, machine-learned potential, ±3 kJ/mol per atom)

### RuN5Cl3
Space group Pnma (No. 62), 36 atoms in the conventional cell
Cell: a = 15.269 Å, b = 5.940 Å, c = 7.226 Å
Ru ×4; neighbours 4 N at 1.68–1.96 Å
N ×4; neighbours 2 Cl at 1.70 Å
N ×4; neighbours 1 Ru at 1.68 Å
N ×4; neighbours 1 Ru at 1.68 Å
N ×8; neighbours 1 Cl at 1.55 Å, 1 Ru at 1.96 Å
Cl ×4; neighbours 2 N at 1.55 Å
Cl ×8; neighbours 1 N at 1.70 Å
Volume 163.8 Å³ per formula unit, formation energy 1345 kJ/mol

### Li2MnFe3O8
Space group C2/m (No. 12), 28 atoms in the conventional cell
Cell: a = 9.994 Å, b = 5.904 Å, c = 5.806 Å, β = 125.18 °
Li ×4; neighbours 4 O at 1.93–1.99 Å
Mn ×2; neighbours 6 O at 1.90 Å
Fe ×4; neighbours 6 O at 1.99–2.02 Å
Fe ×2; neighbours 6 O at 1.84–1.99 Å
O ×4; neighbours 3 Fe at 1.84–2.02 Å, 1 Li at 1.93 Å
O ×4; neighbours 1 Mn at 1.90 Å, 1 Li at 1.93 Å, 2 Fe at 1.99 Å
O ×8; neighbours 1 Mn at 1.91 Å, 1 Li at 1.99 Å, 2 Fe at 1.99 Å
Volume 140.0 Å³ per formula unit, formation energy -2441 kJ/mol

## Crystal structure (±0.05 eV/atom)

ZrPt
Space group Pm-3m (No. 221), 2 atoms in the conventional cell
Cell: a = 3.317 Å
Zr ×1 at 0.5000 0.5000 0.5000; neighbours 8 Pt at 2.87 Å, 6 Zr at 3.32 Å
Pt ×1 at 0.0000 0.0000 0.0000; neighbours 8 Zr at 2.87 Å, 6 Pt at 3.32 Å
Volume 36.5 Å³ per formula unit, formation energy -0.900 eV/atom
Same arrangement of atoms: MgAg, ScCo, ZrCo, PuRu

-----

Relaxed crystal structure (computed, from a machine-learned potential, ±0.03 eV/atom)

LiCu2C2O7
Space group P1 (No. 1), 24 atoms in the conventional cell
Cell: a = 4.605 Å, b = 4.716 Å, c = 14.768 Å, α = 87.13 °, β = 82.90 °, γ = 62.28 °
Li ×1 at 0.4991 0.0028 0.5000; neighbours 6 O at 2.03–2.17 Å
Li ×1 at 0.0002 0.9979 0.9998; neighbours 6 O at 2.07–2.15 Å
Cu ×1 at 0.7328 0.6584 0.8626; neighbours 4 O at 1.84–1.98 Å
Cu ×1 at 0.0985 0.6841 0.6415; neighbours 4 O at 1.76–2.00 Å
Cu ×1 at 0.8998 0.3212 0.3584; neighbours 4 O at 1.76–2.00 Å
Cu ×1 at 0.2681 0.3377 0.1370; neighbours 4 O at 1.84–1.98 Å
C ×1 at 0.7910 0.3417 0.5879; neighbours 3 O at 1.27 Å
C ×1 at 0.3722 0.3275 0.9118; neighbours 3 O at 1.27–1.29 Å
C ×1 at 0.2072 0.6639 0.4120; neighbours 3 O at 1.27 Å
C ×1 at 0.6288 0.6678 0.0877; neighbours 3 O at 1.27–1.29 Å
O ×1 at 0.6483 0.0766 0.9116; neighbours 1 C at 1.27 Å, 1 Cu at 1.98 Å, 1 Li at 2.09 Å
O ×1 at 0.4648 0.3897 0.4123; neighbours 1 C at 1.29 Å, 1 Cu at 1.94 Å, 1 Li at 2.14 Å
O ×1 at 0.0759 0.3272 0.5907; neighbours 1 C at 1.29 Å, 1 Cu at 1.93 Å, 1 Li at 2.17 Å
O ×1 at 0.6421 0.3881 0.0857; neighbours 1 C at 1.29 Å, 1 Cu at 1.91 Å, 1 Li at 2.15 Å
O ×1 at 0.7720 0.0816 0.5844; neighbours 1 C at 1.27 Å, 1 Cu at 2.00 Å, 1 Li at 2.03 Å
O ×1 at 0.8936 0.6936 0.0874; neighbours 1 C at 1.28 Å, 1 Cu at 1.96 Å, 1 Li at 2.07 Å
O ×1 at 0.0226 0.2961 0.2400; neighbours 2 Cu at 1.76–1.84 Å
O ×1 at 0.9757 0.7061 0.7598; neighbours 2 Cu at 1.76–1.84 Å
O ×1 at 0.1078 0.3015 0.9114; neighbours 1 C at 1.28 Å, 1 Cu at 1.95 Å, 1 Li at 2.08 Å
O ×1 at 0.2262 0.9240 0.4156; neighbours 1 C at 1.27 Å, 1 Cu at 2.00 Å, 1 Li at 2.03 Å
O ×1 at 0.3592 0.6070 0.9136; neighbours 1 C at 1.29 Å, 1 Cu at 1.91 Å, 1 Li at 2.15 Å
O ×1 at 0.9224 0.6784 0.4091; neighbours 1 C at 1.29 Å, 1 Cu at 1.93 Å, 1 Li at 2.17 Å
O ×1 at 0.5335 0.6160 0.5877; neighbours 1 C at 1.29 Å, 1 Cu at 1.94 Å, 1 Li at 2.14 Å
O ×1 at 0.3521 0.9184 0.0890; neighbours 1 C at 1.27 Å, 1 Cu at 1.98 Å, 1 Li at 2.10 Å
Volume 140.9 Å³ per formula unit, formation energy -1.199 eV/atom

* * *
=====

2001: A Space Odyssey

Wow! Sorry for my long absence from blogging. I guess I'm either on or off.

My son was home sick today and so I decided to rent a classic - 2001: A Space Odyssey. We've talked about this movie in the past, and I thought it might be fun to watch. I was right, but certainly not in the way I expected.

I've gotten in the habit of studying the structure of movies as I watch them. It's so much easier to dissect a movie than it is a book, particularly movies I've seen before. My apologies in advance if 2001: A Space Odyssey is one of your sacred cows - you may want to stop reading now - but IMO, boy was this a good one to tear apart as an example of what NOT to do in storytelling.

The film opens with almost 5 minutes of blank screen with strange music in the background. No title screen. No opening pictures. Just blackness. Okay, it's a space movie. But 5 minutes?

Next, the film shows 20 minutes, TWENTY MINUTES (no exaggeration), of footage of men dressed up in gorilla suits and going about their typical day, until one day when a monolith appears in their neighborhood and suddenly one of them gets the great idea to use an animal bone as a weapon and promptly kills an enemy gorilla. This is progress.

Pasted in at this point: simulation data
Mixtures of solids and their lowest-energy products at 0 K (computed)

8 GeBr2 + 4 Ti → 7 Ge + GeBr4 + 4 TiBr3
Formation energies (eV): GeBr2 -1.73; Ti 0.00; Ge 0.00; GeBr4 -3.58; TiBr3 -5.60.
ΔE = 7×(0.00) + 1×(-3.58) + 4×(-5.60) − 8×(-1.73) − 4×(0.00) = -12.14 ± 0.6 eV

HgBr2 + Au: no products of lower energy found

EuI2 + SnI4: no products of lower energy found

CsI + MgI2 → CsMgI3
Formation energies (eV): CsI -3.61; MgI2 -3.81; CsMgI3 -7.54.
ΔE = 1×(-7.54) − 1×(-3.61) − 1×(-3.81) = -0.12 ± 0.04 eV

PbSe2 + K2Se → 2 KSe + PbSe
Formation energies (eV): PbSe2 -0.97; K2Se -3.84; KSe -2.24; PbSe -1.01.
ΔE = 2×(-2.24) + 1×(-1.01) − 1×(-0.97) − 1×(-3.84) = -0.68 ± 0.18 eV

SrCl2 + SnCl2: no products of lower energy found


GeBr2 + Eu = Ge + EuBr2
Formation energies (kJ/mol): GeBr2 -166.8; Eu 0.0; Ge 0.0; EuBr2 -699.4.
ΔE = 1×(0.0) + 1×(-699.4) − 1×(-166.8) − 1×(0.0) ≈ -533 ± 8 kJ/mol

In2Se3 + Bi: no products of lower energy found

BiI3 + PtI4: no products of lower energy found

2 Tb2O3 + 3 WO2 = W + 2 Tb2WO6
Formation energies (kJ/mol): Tb2O3 -1860; WO2 -593; W 0; Tb2WO6 -2851.
ΔE = 1×(0) + 2×(-2851) − 2×(-1860) − 3×(-593) = -203 ± 40 kJ/mol

PbCl2 + AgCl: no products of lower energy found

Rb2Te + La2Te3: no products of lower energy found


5 GeBr4 + 4 Ta → 5 Ge + 4 TaBr5   −142 ± 13 kcal/mol
Gd2Te3 + Mg → 2 GdTe + MgTe   −6 ± 5 kcal/mol
PtTe2 + HfTe2: no products of lower energy found
Bi2O3 + TcO2: no products of lower energy found
Ce2Te3 + La2Te3: no products of lower energy found
Pm2O3 + Pu: no products of lower energy found
CdCl2 + MnCl2: no products of lower energy found
5 In2O3 + 6 Ta → 10 In + 3 Ta2O5   −376 ± 14 kcal/mol

-----

Crystal structure (calculated, ±3 kJ/mol per atom)

### Ho7FeI12
Space group P1 (No. 1), 20 atoms in the conventional cell
Cell: a = 8.595 Å, b = 9.521 Å, c = 11.171 Å, α = 114.96 °, β = 101.17 °, γ = 103.05 °
Ho ×1 at 0.5620 0.8297 0.0405; neighbours 5 I at 3.09–3.40 Å
Ho ×1 at 0.3319 0.6102 0.1874; neighbours 5 I at 2.98–3.19 Å
Ho ×1 at 0.1905 0.4539 0.7772; neighbours 5 I at 2.99–3.23 Å
Ho ×1 at 0.6198 0.4775 0.7820; neighbours 4 I at 2.97–3.18 Å
Ho ×1 at 0.0832 0.9005 0.0572; neighbours 6 I at 2.97–3.10 Å
Ho ×1 at 0.7517 0.5949 0.1822; neighbours 5 I at 2.99–3.17 Å
Ho ×1 at 0.3780 0.2406 0.9284; neighbours 4 I at 2.99–3.45 Å
Fe ×1 at 0.4734 0.5335 0.9814
I ×1 at 0.9722 0.5310 0.9803; neighbours 5 Ho at 3.10–3.19 Å
I ×1 at 0.1070 0.6686 0.3809; neighbours 2 Ho at 3.13 Å
I ×1 at 0.9056 0.9705 0.2729; neighbours 3 Ho at 3.02–3.14 Å
I ×1 at 0.8298 0.3848 0.5827; neighbours 2 Ho at 3.10–3.17 Å
I ×1 at 0.6810 0.2297 0.1122; neighbours 3 Ho at 3.04–3.40 Å
I ×1 at 0.4081 0.9798 0.2747; neighbours 3 Ho at 3.02–3.11 Å
I ×1 at 0.6252 0.6900 0.4260; neighbours 2 Ho at 2.98 Å
I ×1 at 0.0549 0.0950 0.6922; neighbours 2 Ho at 2.99 Å
I ×1 at 0.2554 0.8274 0.8325; neighbours 4 Ho at 3.07–3.45 Å
I ×1 at 0.3287 0.3967 0.5415; neighbours 2 Ho at 2.97 Å
I ×1 at 0.7643 0.8323 0.8371; neighbours 3 Ho at 3.04–3.12 Å
I ×1 at 0.1774 0.2534 0.1307; neighbours 3 Ho at 2.97–3.09 Å
Volume 762.9 Å³ per formula unit, formation energy -2399 kJ/mol

-----

# SnG in Fm-3m (No. 225): G = P, As and Sb (computed, ±5 kJ/mol per atom)

| compound | a (Å) | volume per formula unit (Å³) | G–Sn distance (Å) | energy of formation (kJ/mol) |
| --- | --- | --- | --- | --- |
| SnP | 5.505 | 41.7 | 2.75 | −6 |
| SnAs | 5.697 | 46.2 | 2.85 | −16 |
| SnSb | 6.059 | 55.6 | 3.03 | −4 |

---
Back to the article.

Cut to the future. For another 20 minutes (NO LIE!) we see footage of special effect models - various space vehicles moving and rotating about in space, culminating with an extended scene of a pen floating about in space inside a space shuttle/airplane, while its owner SLEEPS! Riveting. Really. Even allowing for the fact that in the late 1960's, the idea of space travel was new and perhaps needed a bit more set-up than current times (for those who weren't Star Trek fans), twenty minutes was a bit much.

At this point, my 13-year-old son is about to crawl out of his skin, and I'm about ready to end my repeated assurances of "just wait, it gets better". Forty-five minutes into the film, we get our first dialogue. After a brief teleconference with his 5-year-old daughter (presumably to humanize our temporary hero - as nothing else relevant seems to come out of the discussion), our MC of the moment, Dr. Heyward Floyd, speaks to an assembly of scientists on the moon explaining in his monologue that an object estimated to be 4 million years old has been found buried on the moon. All go to investigate and are presumably killed, including the man who until now has been the main character. So much for humanizing him with the daughter. We never really had a chance to care about him as a character.

More long, drawn-out images and we eventually meet our dual heroes, and the infamous HAL. They are on a mission they know almost nothing about. Neither of them seem to have known Dr. Floyd and feel no sense of mission to solve the question of why he had to die. In fact, with the exception of the monolith tie-in, it could be an entirely different movie. Almost all the dialogue is contrived to tell the audience information that needs to be conveyed, rather than showing it in an interesting way. The dialogue is stilted - a third grader could probably be more creative. At this point, my daughter has returned from school and the two kids are rolling on the floor, laughing hysterically at the absurdity of it all. I'm wondering how the film ever became a classic, but keep saying - "Just wait... it'll all make sense in the end."

At no point is Dave (the remaining hero) ever angry at HAL for killing off the crew, nor is he nervous about his ability to succeed in disabling HAL, nor does he run into any real stumbling blocks - HAL is ineffectual at doing ANYTHING to even slow Dave down, and his pleading attempts (in monotone voice) of "Stop Dave. Stop Dave. Stop Dave. I'm afraid Dave. I'm afraid Dave. I'm afraid Dave. The world is getting dark Dave. My mind is fading Dave." had the kids laughing so hard it was hard to hear the next line of dialogue.

Next comes an extended psychedelic tunnel (perhaps another 10 minutes? I don't know the exact time. It did seem to go on and on. We were laughing too hard at this point for me to keep track). The special features included with the DVD stated they spent a lot of time with glue and solvents building the models. This explains a lot!

At this point I tell the kids, "the scene explaining it all is coming up soon now. You'll recognize it by the famous Space Odyssey music?" So we sit through weird, inexplicable scenes of Dave growing older and older in some sort of drug-induced dream, until he comes upon the monolith floating is space. Cue music.

The "famous" scene I remember that explains it all - it was all in my head. It's nowhere in the movie. I must have dreamed it. I can't even blame it on drugs - I was only 5 when the movie was released.

So, what does this movie have to teach about storytelling:

  • When the writing books say "make the beginning exciting. Draw people into the story." they don't mean you need explosions or car chases on the first page, but 20 minutes of gorilla footage may be a bit much. Gorillas get a paragraph, maybe two. Check your opening pages - are they full of gorillas?
  • Create 3-dimensional characters that your readers care about, doing things that matter to the story. A floating pen may be a cool feat in a 1968 film, but if it's not relevant to the story, nobody cares. Check your writing. Does it include beautifully written descriptions that don't really matter in the end? Either make them matter, or send them away.
  • Show your readers what's important in the story. If a strange monolith has been uncovered, take us to the archaeological dig. Letting your character tell the story in monologue is heavy handed and uninteresting. Showing takes longer than telling, but if you cut out the gorillas, you'll find you have more time to engage your readers in the story!
  • Give your characters a mission, something they want to accomplish, something they care about. Astronauts going about their daily business is not particularly exciting. Astronauts trying to solve the mystery of an unexplained monolith, and possibly save mankind - that matters. What is your MC character trying to accomplish? Is he or she simply moving through history, showing off the signs of the time, or is there a purpose to their actions?
  • Provide obstacles, real obstacles, for your character. Being shut out of the spaceship is not particularly frightening if your first solution gets you back in. Shutting down the main computer hardly seems challenging if all that happens is some useless background prattle that hardly seems distracting. What's at risk once the computer is shut down? If he can't get home anyway, what is he accomplishing by shutting HAL down - everyone else is already dead? If it's a suicide mission, should we care if the remaining character lives or dies? How about for your characters? What choices must they make, and what are the consequences of those choices? What are they giving up to reach their ultimate goal - i.e., saving the world.
  • What's it all about? Make the end matter. My mind has filled in all sorts of details for the end of this movie that just aren't there - vividly illustrated in my mind. Perhaps there was a "making of" show, or something similar, that provided the footage I so clearly remember. Perhaps the beauty of 2001: A Space Odyssey to it's fans is the ability to apply your own interpretation. In the story in my mind, new life, a new civilization, was saved from mankind to grown and prosper in its own way without interference. But in your story, make sure there is a payoff for the reader. Even if your message is big and important, give your reader closure on at least some piece of the story - a troubled character made whole again, some wrong righted, hope for the future. Don't leave the ending of your story untold.

If you have a different interpretation of 2001: A Space Odyssey, feel free to disagree here! If you have a "favorite" movie that has illustrated well writing principles (both good and bad), do share! I'm always looking for examples.